

JavaScript 是一种高级编程语言,通过解释执行,是一门动态类型,面向对象(基于原型)的解释型语言。它已经由ECMA(欧洲电脑制造商协会)通过 ECMAScript 实现语言的标准化。它被世界上的绝大多数网站所使用,也被世界主流浏览器( Chrome、IE、FireFox、Safari、Opera )支持。JavaScript 是一门基于原型、函数先行的语言,是一门多范式的语言,它支持面向对象编程,命令式编程,以及函数式编程。它提供语法来操控文本、数组、日期以及正则表达式等,不支持 I/O,比如网络

排列 | Array
Array 详细
array.@@iterator 详细
Array.@@species 详细
array.@@unscopables 详细
array.concat 详细
array.copyWithin 详细
array.entries 详细
array.every 详细
array.fill 详细
array.filter 详细
array.find 详细
array.findIndex 详细
array.forEach 详细
Array.from 详细
array.includes 详细
array.indexOf 详细
Array.isArray 详细
array.join 详细
array.keys 详细
array.lastIndexOf 详细
Array.length 详细
array.map 详细
Array.of 详细
array.pop 详细
Array.prototype 详细
array.push 详细
array.reduce 详细
array.reduceRight 详细
array.reverse 详细
array.shift 详细
array.slice 详细
array.some 详细
array.sort 详细
array.splice 详细
array.toLocaleString 详细
array.toString 详细
array.unshift 详细
array.values 详细
数列缓冲 | ArrayBuffer
ArrayBuffer 详细
ArrayBuffer.@@species 详细
arrayBuffer.byteLength 详细
ArrayBuffer.isView 详细
ArrayBuffer.prototype 详细
arrayBuffer.slice 详细
ArrayBuffer.transfer 详细
Atomics 详细
Atomics.add 详细
Atomics.and 详细
Atomics.compareExchange 详细
Atomics.exchange 详细
Atomics.isLockFree 详细
Atomics.load 详细
Atomics.or 详细
Atomics.store 详细
Atomics.sub 详细
Atomics.wait 详细
Atomics.wake 详细
Atomics.xor 详细
布尔型 | Boolean
Boolean 详细
Boolean.prototype 详细
boolean.toString 详细
boolean.valueOf 详细
类 | Classes
Classes 详细
constructor 详细
extends 详细
static 详细
数据 | DataView
DataView 详细
dataView.buffer 详细
dataView.byteLength 详细
dataView.byteOffset 详细
dataView.getFloat32 详细
dataView.getFloat64 详细
dataView.getInt16 详细
dataView.getInt32 详细
dataView.getInt8 详细
dataView.getUint16 详细
dataView.getUint32 详细
dataView.getUint8 详细
DataView.prototype 详细
dataView.setFloat32 详细
dataView.setFloat64 详细
dataView.setInt16 详细
dataView.setInt32 详细
dataView.setInt8 详细
dataView.setUint16 详细
dataView.setUint32 详细
dataView.setUint8 详细
日期 | Date
Date 详细
date.@@toPrimitive 详细
date.getDate 详细
date.getDay 详细
date.getFullYear 详细
date.getHours 详细
date.getMilliseconds 详细
date.getMinutes 详细
date.getMonth 详细
date.getSeconds 详细
date.getTime 详细
date.getTimezoneOffset 详细
date.getUTCDate 详细
date.getUTCDay 详细
date.getUTCFullYear 详细
date.getUTCHours 详细
date.getUTCMilliseconds 详细
date.getUTCMinutes 详细
date.getUTCMonth 详细
date.getUTCSeconds 详细
Date.now 详细
Date.parse 详细
Date.prototype 详细
date.setDate 详细
date.setFullYear 详细
date.setHours 详细
date.setMilliseconds 详细
date.setMinutes 详细
date.setMonth 详细
date.setSeconds 详细
date.setTime 详细
date.setUTCDate 详细
date.setUTCFullYear 详细
date.setUTCHours 详细
date.setUTCMilliseconds 详细
date.setUTCMinutes 详细
date.setUTCMonth 详细
date.setUTCSeconds 详细
date.toDateString 详细
date.toISOString 详细
date.toJSON 详细
date.toLocaleDateString 详细
date.toLocaleString 详细
date.toLocaleTimeString 详细
date.toString 详细
date.toTimeString 详细
date.toUTCString 详细
Date.UTC 详细
date.valueOf 详细
错误 | Errors
Error 详细
error.message 详细
error.name 详细
Error.prototype 详细
error.toString 详细
Errors 详细
Errors: Already has pragma 详细
Errors: Array sort argument 详细
Errors: Bad octal 详细
Errors: Bad radix 详细
Errors: Bad regexp flag 详细
Errors: Bad return or yield 详细
Errors: Called on incompatible type 详细
Errors: Cant access lexical declaration before init 详细
Errors: Cant define property object not extensible 详细
Errors: Cant delete 详细
Errors: Cant redefine property 详细
Errors: Cyclic object value 详细
Errors: Dead object 详细
Errors: Delete in strict mode 详细
Errors: Deprecated caller or arguments usage 详细
Errors: Deprecated expression closures 详细
Errors: Deprecated octal 详细
Errors: Deprecated source map pragma 详细
Errors: Deprecated String generics 详细
Errors: Deprecated toLocaleFormat 详细
Errors: Equal as assign 详细
Errors: For-each-in loops are deprecated 详细
Errors: Getter only 详细
Errors: Identifier after number 详细
Errors: Illegal character 详细
Errors: in operator no object 详细
Errors: Invalid array length 详细
Errors: Invalid assignment left-hand side 详细
Errors: Invalid const assignment 详细
Errors: Invalid date 详细
Errors: Invalid for-in initializer 详细
Errors: Invalid for-of initializer 详细
Errors: JSON bad parse 详细
Errors: Malformed formal parameter 详细
Errors: Malformed URI 详细
Errors: Missing bracket after list 详细
Errors: Missing colon after property id 详细
Errors: Missing curly after function body 详细
Errors: Missing curly after property list 详细
Errors: Missing formal parameter 详细
Errors: Missing initializer in const 详细
Errors: Missing name after dot operator 详细
Errors: Missing parenthesis after argument list 详细
Errors: Missing parenthesis after condition 详细
Errors: Missing semicolon before statement 详细
Errors: More arguments needed 详细
Errors: Negative repetition count 详细
Errors: No non-null object 详细
Errors: No properties 详细
Errors: No variable name 详细
Errors: Non configurable array element 详细
Errors: Not a codepoint 详细
Errors: Not a constructor 详细
Errors: Not a function 详细
Errors: Not defined 详细
Errors: Precision range 详细
Errors: Property access denied 详细
Errors: Read-only 详细
Errors: Redeclared parameter 详细
Errors: Reserved identifier 详细
Errors: Resulting string too large 详细
Errors: Stmt after return 详细
Errors: Strict Non Simple Params 详细
Errors: Too much recursion 详细
Errors: Typed array invalid arguments 详细
Errors: Undeclared var 详细
Errors: Undefined prop 详细
Errors: Unexpected token 详细
Errors: Unexpected type 详细
Errors: Unnamed function statement 详细
Errors: Unterminated string literal 详细
Errors: Var hides argument 详细
EvalError 详细
EvalError.prototype 详细
RangeError 详细
RangeError.prototype 详细
ReferenceError 详细
ReferenceError.prototype 详细
SyntaxError 详细
SyntaxError.prototype 详细
TypeError 详细
TypeError.prototype 详细
URIError 详细
URIError.prototype 详细
函数 | Function
arguments 详细
arguments.@@iterator 详细
arguments.callee 详细
arguments.caller 详细
arguments.length 详细
Arrow functions 详细
AsyncFunction 详细
AsyncFunction.prototype 详细
Default parameters 详细
Function 详细
function.apply 详细
function.bind 详细
function.call 详细
Function.length 详细
function.name 详细
Function.prototype 详细
function.toString 详细
Functions 详细
GeneratorFunction 详细
GeneratorFunction.prototype 详细
get 详细
Method definitions 详细
rest parameters 详细
set 详细
发生器 | Generator
Generator 详细
generator.next 详细
generator.return 详细
generator.throw 详细
全球对象 | Global Objects
decodeURI 详细
decodeURIComponent 详细
encodeURI 详细
encodeURIComponent 详细
escape 详细
eval 详细
Float32Array 详细
Float64Array 详细
Infinity 详细
Int16Array 详细
Int32Array 详细
Int8Array 详细
isFinite 详细
isNaN 详细
NaN 详细
null 详细
parseFloat 详细
parseInt 详细
Proxy 详细
Uint16Array 详细
Uint32Array 详细
Uint8Array 详细
Uint8ClampedArray 详细
undefined 详细
unescape 详细
WebAssembly 详细
Intl 详细
Intl.Collator 详细
Intl.collator.compare 详细
Intl.Collator.prototype 详细
Intl.collator.resolvedOptions 详细
Intl.Collator.supportedLocalesOf 详细
Intl.DateTimeFormat 详细
Intl.dateTimeFormat.format 详细
Intl.dateTimeFormat.formatToParts 详细
Intl.DateTimeFormat.prototype 详细
Intl.dateTimeFormat.resolvedOptions 详细
Intl.DateTimeFormat.supportedLocalesOf 详细
Intl.getCanonicalLocales 详细
Intl.NumberFormat 详细
Intl.numberFormat.format 详细
Intl.NumberFormat.prototype 详细
Intl.numberFormat.resolvedOptions 详细
Intl.NumberFormat.supportedLocalesOf 详细
JSON.parse 详细
JSON.stringify 详细
Map 详细
map.@@iterator 详细
Map.@@species 详细
map.@@toStringTag 详细
map.clear 详细
map.delete 详细
map.entries 详细
map.forEach 详细
map.get 详细
map.has 详细
map.keys 详细
Map.prototype 详细
map.set 详细
map.size 详细
map.values 详细
Math 详细
Math.abs 详细
Math.acos 详细
Math.acosh 详细
Math.asin 详细
Math.asinh 详细
Math.atan 详细
Math.atan2 详细
Math.atanh 详细
Math.cbrt 详细
Math.ceil 详细
Math.clz32 详细
Math.cos 详细
Math.cosh 详细
Math.E 详细
Math.exp 详细
Math.expm1 详细
Math.floor 详细
Math.fround 详细
Math.hypot 详细
Math.imul 详细
Math.LN10 详细
Math.LN2 详细
Math.log 详细
Math.log10 详细
Math.LOG10E 详细
Math.log1p 详细
Math.log2 详细
Math.LOG2E 详细
Math.max 详细
Math.min 详细
Math.PI 详细
Math.pow 详细
Math.random 详细
Math.round 详细
Math.sign 详细
Math.sin 详细
Math.sinh 详细
Math.sqrt 详细
Math.SQRT1_2 详细
Math.SQRT2 详细
Math.tan 详细
Math.tanh 详细
Math.trunc 详细
其他 | Miscellaneous
About 详细
Iteration protocols 详细
Lexical grammar 详细
Strict mode 详细
Strict mode: Transitioning to strict mode 详细
Template literals 详细
Number 详细
Number.EPSILON 详细
Number.isFinite 详细
Number.isInteger 详细
Number.isNaN 详细
Number.isSafeInteger 详细
Number.MAX_VALUE 详细
Number.MIN_VALUE 详细
Number.NaN 详细
Number.parseFloat 详细
Number.parseInt 详细
Number.prototype 详细
number.toExponential 详细
number.toFixed 详细
number.toLocaleString 详细
number.toPrecision 详细
number.toString 详细
number.valueOf 详细
对象 | Object
Object 详细
Object.assign 详细
object.constructor 详细
Object.create 详细
Object.defineProperties 详细
Object.defineProperty 详细
Object.entries 详细
Object.freeze 详细
Object.getOwnPropertyDescriptor 详细
Object.getOwnPropertyDescriptors 详细
Object.getOwnPropertyNames 详细
Object.getOwnPropertySymbols 详细
Object.getPrototypeOf 详细
object.hasOwnProperty 详细
Object.is 详细
Object.isExtensible 详细
Object.isFrozen 详细
object.isPrototypeOf 详细
Object.isSealed 详细
Object.keys 详细
Object.preventExtensions 详细
object.propertyIsEnumerable 详细
Object.proto 详细
Object.prototype 详细
Object.seal 详细
Object.setPrototypeOf 详细
object.toLocaleString 详细
object.toString 详细
object.unwatch 详细
object.valueOf 详细
Object.values 详细
object.watch 详细
object.__defineGetter__ 详细
object.__defineSetter__ 详细
Arithmetic Operators 详细
Array comprehensions 详细
Assignment Operators 详细
async function 详细
await 详细
Bitwise Operators 详细
class 详细
Comma Operator 详细
Comparison Operators 详细
Conditional Operator 详细
delete 详细
Destructuring assignment 详细
Expression closures 详细
function 详细
function* 详细
Generator comprehensions 详细
Grouping 详细
in 详细
instanceof 详细
Logical Operators 详细
new 详细
new.target 详细
Object initializer 详细
Operator Precedence 详细
Property Accessors 详细
Spread operator 详细
super 详细
this 详细
typeof 详细
void 详细
yield 详细
yield* 详细
Promise.all 详细
promise.catch 详细
Promise.prototype 详细
Promise.race 详细
Promise.reject 详细
Promise.resolve 详细
promise.then 详细
Reflect.apply 详细
Reflect.construct 详细
Reflect.defineProperty 详细
Reflect.deleteProperty 详细
Reflect.get 详细
Reflect.getOwnPropertyDescriptor 详细
Reflect.getPrototypeOf 详细
Reflect.has 详细
Reflect.isExtensible 详细
Reflect.ownKeys 详细
Reflect.preventExtensions 详细
Reflect.set 详细
Reflect.setPrototypeOf 详细
regExp.@@match 详细
regExp.@@replace 详细
regExp.@@search 详细
RegExp.@@species 详细
regExp.@@split 详细
regExp.exec 详细
regExp.flags 详细
regExp.global 详细
regExp.ignoreCase 详细
regExp.lastIndex 详细
regExp.multiline 详细
RegExp.prototype 详细
regExp.source 详细
regExp.sticky 详细
regExp.test 详细
regExp.toString 详细
regExp.unicode 详细
sharedArrayBuffer.byteLength 详细
SharedArrayBuffer.prototype 详细
sharedArrayBuffer.slice 详细
SIMD.abs 详细
SIMD.add 详细
SIMD.addSaturate 详细
SIMD.allTrue 详细
SIMD.and 详细
SIMD.anyTrue 详细
SIMD.Bool16x8 详细
SIMD.Bool32x4 详细
SIMD.Bool64x2 详细
SIMD.Bool8x16 详细
SIMD.check 详细
SIMD.div 详细
SIMD.equal 详细
SIMD.extractLane 详细
SIMD.Float32x4 详细
SIMD.Float64x2 详细
SIMD.fromFloat32x4 详细
SIMD.fromFloat32x4Bits 详细
SIMD.fromFloat64x2Bits 详细
SIMD.fromInt16x8Bits 详细
SIMD.fromInt32x4 详细
SIMD.fromInt32x4Bits 详细
SIMD.fromInt8x16Bits 详细
SIMD.fromUint16x8Bits 详细
SIMD.fromUint32x4 详细
SIMD.fromUint32x4Bits 详细
SIMD.fromUint8x16Bits 详细
SIMD.greaterThan 详细
SIMD.greaterThanOrEqual 详细
SIMD.Int16x8 详细
SIMD.Int32x4 详细
SIMD.Int8x16 详细
SIMD.lessThan 详细
SIMD.lessThanOrEqual 详细
SIMD.load 详细
SIMD.max 详细
SIMD.maxNum 详细
SIMD.min 详细
SIMD.minNum 详细
SIMD.mul 详细
SIMD.neg 详细
SIMD.not 详细
SIMD.notEqual 详细
SIMD.or 详细
SIMD.reciprocalApproximation 详细
SIMD.reciprocalSqrtApproximation 详细
SIMD.replaceLane 详细
SIMD.select 详细
SIMD.shiftLeftByScalar 详细
SIMD.shiftRightByScalar 详细
SIMD.shuffle 详细
SIMD.splat 详细
SIMD.sqrt 详细
SIMD.store 详细
SIMD.sub 详细
SIMD.subSaturate 详细
SIMD.swizzle 详细
sIMD.toString 详细
SIMD.Uint16x8 详细
SIMD.Uint32x4 详细
SIMD.Uint8x16 详细
sIMD.valueOf 详细
SIMD.xor 详细
声明 | Statements
block 详细
break 详细
const 详细
continue 详细
debugger 详细
default 详细
do...while 详细
Empty 详细
export 详细
for 详细
for each...in 详细
for...in 详细
for...of 详细
if...else 详细
import 详细
label 详细
let 详细
return 详细
switch 详细
throw 详细
try...catch 详细
var 详细
while 详细
with 详细
字符串 | String
String 详细
string.@@iterator 详细
string.charAt 详细
string.charCodeAt 详细
string.codePointAt 详细
string.concat 详细
string.endsWith 详细
String.fromCharCode 详细
String.fromCodePoint 详细
string.includes 详细
string.indexOf 详细
string.lastIndexOf 详细
string.length 详细
string.localeCompare 详细
string.match 详细
string.normalize 详细
string.padEnd 详细
string.padStart 详细
String.prototype 详细
String.raw 详细
string.repeat 详细
string.replace 详细
string.search 详细
string.slice 详细
string.split 详细
string.startsWith 详细
string.substr 详细
string.substring 详细
string.toLocaleLowerCase 详细
string.toLocaleUpperCase 详细
string.toLowerCase 详细
string.toString 详细
string.toUpperCase 详细
string.trim 详细
string.valueOf 详细
符号 | Symbol
Symbol 详细
symbol.@@toPrimitive 详细
Symbol.for 详细
Symbol.hasInstance 详细
Symbol.isConcatSpreadable 详细
Symbol.iterator 详细
Symbol.keyFor 详细
Symbol.match 详细
Symbol.prototype 详细
Symbol.replace 详细
Symbol.search 详细
Symbol.species 详细
Symbol.split 详细
Symbol.toPrimitive 详细
symbol.toString 详细
Symbol.toStringTag 详细
Symbol.unscopables 详细
symbol.valueOf 详细
typedArray.@@iterator 详细
TypedArray.@@species 详细
typedArray.buffer 详细
typedArray.byteLength 详细
typedArray.byteOffset 详细
typedArray.copyWithin 详细
typedArray.entries 详细
typedArray.every 详细
typedArray.fill 详细
typedArray.filter 详细
typedArray.find 详细
typedArray.findIndex 详细
typedArray.forEach 详细
TypedArray.from 详细
typedArray.includes 详细
typedArray.indexOf 详细
typedArray.join 详细
typedArray.keys 详细
typedArray.lastIndexOf 详细
typedArray.length 详细
typedArray.map 详细
TypedArray.name 详细
TypedArray.of 详细
TypedArray.prototype 详细
typedArray.reduce 详细
typedArray.reduceRight 详细
typedArray.reverse 详细
typedArray.set 详细
typedArray.slice 详细
typedArray.some 详细
typedArray.sort 详细
typedArray.subarray 详细
typedArray.toLocaleString 详细
typedArray.toString 详细
typedArray.values 详细
weakMap.delete 详细
weakMap.get 详细
weakMap.has 详细
WeakMap.prototype 详细
weakMap.set 详细
weakSet.add 详细
weakSet.delete 详细
weakSet.has 详细
WeakSet.prototype 详细

# To do
Count the lines further down that hold "formed"?

# Input
/*
## Bonds broken and formed (calculated, isolated molecules, 298.15 K, bond dissociation enthalpies in kJ/mol, from a machine-learned potential, ±2 kJ/mol)

CC(C)(C)CNCS(C)(=O)=O + methane (C) → neopentane (CC(C)(C)C) + CNCS(C)(=O)=O: ΔH 17.9 kJ/mol
  broken: C-C in CC(C)(C)CNCS(C)(=O)=O 333.0, C-H in methane (C) 438.0
  formed: C-C in neopentane (CC(C)(C)C) 366.4, C-H in CNCS(C)(=O)=O 386.7

CC(C)CNCBr + chlorine (ClCl) → hydrogen chloride (Cl) + CC(C)CNC(Cl)Br: ΔH -108.3 kJ/mol
  broken: H-C in CC(C)CNCBr 406.9, Cl-Cl in chlorine (ClCl) 242.0
  formed: H-Cl in hydrogen chloride (Cl) 431.1, C-Cl in CC(C)CNC(Cl)Br 326.1
*/

# Result
3